dinketry Venture-Captain, New Zealand—Dunedin |
'''
Conformers (calculated, gas phase, atoms numbered as in the SMILES, hydrogens last, machine-learned potential, ±0.4 kJ/mol)

CC(C)[C@H]1C[C@@H]1/C=C\S(C)(=O)=O

conformer	shape	ΔE (kJ/mol)
1	C1-C2-C4-C5 -149°; C5-C6-C7-C8 154°; C7-C8-S9-C10 -81°	0.00
2	C1-C2-C4-C5 -149°; C5-C6-C7-C8 152°; C7-C8-S9-C10 101°	1.77
3	C1-C2-C4-C5 -28°; C5-C6-C7-C8 153°; C7-C8-S9-C10 -84°	5.03
4	C1-C2-C4-C5 -24°; C5-C6-C7-C8 152°; C7-C8-S9-C10 92°	6.60
5	C1-C2-C4-C5 87°; C5-C6-C7-C8 158°; C7-C8-S9-C10 73°	8.09

C=C[C@H]1C[C@H](F)CCC1=O

conformer	shape	ΔE (kJ/mol)
1	C1-C2-C3-C4 109°	0.00
2	C1-C2-C3-C4 6°	1.44
3	C1-C2-C3-C4 4°	7.39
4	C1-C2-C3-C4 125°	8.89
5	C1-C2-C3-C4 7°	15.41
'''
The text goes on here.
dinketry Venture-Captain, New Zealand—Dunedin |
We will be running more vignettes from the Quests series: Phantom Phenomena! Wanna be a Ghost-busting Pathfinder? Be there at noon at Forbury Park this Sunday, October 4th!
Check out our EVENTS PAGE.
dinketry Venture-Captain, New Zealand—Dunedin |
dinketry Venture-Captain, New Zealand—Dunedin |
dinketry Venture-Captain, New Zealand—Dunedin |
dinketry Venture-Captain, New Zealand—Dunedin |
It's LibraryCON this weekend at the Dunedin Public Library!!! Come along on Saturday at 11AM and see the glory that is "Green Blood on a Black Rock", the Pathfinder Society answer to Meereen's Famed Fighting Pits (for those GoT fans).
Deep in the Sodden Lands, the Free Pirate Captains of the Shackles have an annual fighting contest, pitting blood-thirsty monsters against one another in a pit fight to the end! Winner takes all. Come and be a part of the gore!
Green Blood
Black Rock
Black ROCK
Prizes and gambling to be had.
Unrelated to the text above, numbers from a calculation:
<<<
Reaction enthalpies from bond strengths (computed, isolated molecules, 298.15 K, bond dissociation enthalpies in kJ/mol, from a machine-learned potential, ±2 kJ/mol)

CC(CC=O)CC=O + water, O → methanol, CO + O=CCCCC=O; broken C-C in CC(CC=O)CC=O 369.8, O-H in water, O 496.4; formed C-O in methanol, CO 384.1, C-H in O=CCCCC=O 418.0; ΔH 866.2 - 802.1 = 64.1 kJ/mol

CC(CC=O)CCO + hydrogen sulfide, S → OCCS + CCCC=O; broken C-C in CC(CC=O)CCO 375.9, S-H in hydrogen sulfide, S 380.5; formed C-S in OCCS 320.0, C-H in CCCC=O 413.5; ΔH 756.4 - 733.5 = 22.9 kJ/mol
>>>
dinketry Venture-Captain, New Zealand—Dunedin |
dinketry Venture-Captain, New Zealand—Dunedin |
Pathfinders Assemble!!
~~~
Calculated conformers of O=C(COC[C@H]1CCC[C@H]2CCCS[C@H]21)N[C@H]1CO1 (gas phase, atoms numbered as in the SMILES, hydrogens last, ±0.4 kJ/mol)

{"conformer": "1", "shape": "O1-C2-C3-O4 -180°; C2-C3-O4-C5 -167°; C3-O4-C5-C6 160°; O4-C5-C6-C7 -180°; O1-C2-N16-C17 -8°; C5 on C6 equatorial; C11 on C10 equatorial; S14 on C15 axial; C9 on C10 axial; C6 on C15 equatorial", "relative_energy_kj_per_mol": 0.00}
{"conformer": "2", "shape": "O1-C2-C3-O4 175°; C2-C3-O4-C5 175°; C3-O4-C5-C6 -180°; O4-C5-C6-C7 66°; O1-C2-N16-C17 -5°; C5 on C6 equatorial; C11 on C10 equatorial; S14 on C15 axial; C9 on C10 axial; C6 on C15 equatorial", "relative_energy_kj_per_mol": 2.36}
{"conformer": "3", "shape": "O1-C2-C3-O4 -166°; C2-C3-O4-C5 83°; C3-O4-C5-C6 84°; O4-C5-C6-C7 65°; O1-C2-N16-C17 1°; C5 on C6 equatorial; C11 on C10 equatorial; S14 on C15 axial; C9 on C10 axial; C6 on C15 equatorial", "relative_energy_kj_per_mol": 12.72}
{"conformer": "4", "shape": "O1-C2-C3-O4 180°; C2-C3-O4-C5 180°; C3-O4-C5-C6 177°; O4-C5-C6-C7 62°; O1-C2-N16-C17 -6°; C5 on C6 axial; C11 on C10 axial; S14 on C15 equatorial; C9 on C10 equatorial; C6 on C15 axial", "relative_energy_kj_per_mol": 20.48}
{"conformer": "5", "shape": "O1-C2-C3-O4 3°; C2-C3-O4-C5 76°; C3-O4-C5-C6 -167°; O4-C5-C6-C7 70°; O1-C2-N16-C17 -8°; C5 on C6 equatorial; C11 on C10 equatorial; S14 on C15 axial; C9 on C10 axial; C6 on C15 equatorial", "relative_energy_kj_per_mol": 20.64}

-----

# Computed enthalpies of isomers of C10H13NSi (gas phase, 298.15 K, ±0.9 kJ/mol)

{"isomer": "C=C(/C=C/[SiH3])c1ccc(N)cc1", "enthalpy_above_the_lowest_of_these_kj_per_mol": 0}
{"isomer": "C=C(/C=C\\[SiH3])c1ccc(N)cc1", "enthalpy_above_the_lowest_of_these_kj_per_mol": 10}
~~~
The page goes on here.
This week we will be playing the last Pathfinder Society scenario of the year at Forbury! Trouble in Tamran is an urban romp for characters levels 1-5. Come along early if you need character help, or if you've never played before. We will endeavour to start at high noon.
Like this post if you learned about the game this week here at Paizo.com first, please.
dinketry Venture-Captain, New Zealand—Dunedin |
Come one, Come all!
This Sunday (17 January), the Forbury Race Club will be again hosting the Dunedin Pathfinder Lodge and our first Lodge Game Day of the year!
What better way to get things started than our newest evergreen adventure, The Consortium Compact! Why 'evergreen'? Well, you can play it over and over again for credit with new 1st level characters (and once with a 2nd level character), so come on, GET AMONGST.
Bring your dice and let's roll into the New Year.
-The ever-excitable Dinketry
dinketry Venture-Captain, New Zealand—Dunedin |
dinketry Venture-Captain, New Zealand—Dunedin |
Alright people: we have a convention!
NatCon 2016, New Zealand's premier wargaming convention, is in Dunedin at Forbury Park this Easter weekend! Mar 25- 27 (Fri-Sun), we will be gaming alongside our wargamer brethren....and we are bringing the noise.
Get on. Register to sign up on the NatCon Warhorn site. Sign up for games. Come and game with us.
It's EASY. $20 for the weekend - all the gaming you want. Tickets at the door. And access to all the gaming stuff from all the wargamers travelling from all over New Zealand.
It's time to show off the Dunedin gaming scene, people!!!
dinketry Venture-Captain, New Zealand—Dunedin |
dinketry Venture-Captain, New Zealand—Dunedin |
Autumn is here, and so is the first Forbury in March! Pathfinders assemble!
This week sees us in Cheliax, realm of the Infernal Thrune empire. The Faithless and Forgotten three-part story arc begins with the PCs investigating a mystery. Whodunit, indeed.
Come along at noon to get involved, and don't forget to sign up on Warhorn! - 11am for character work.
dinketry Venture-Captain, New Zealand—Dunedin |
Alright people, you may be aware of the NatCon Lovely Chaos that will be occurring next weekend at Forbury Park, but if not...SIGN UP!
And then, look again at our Dunedin Pathfinder Society Warhorn page....there's an event for the first Sunday in April listed there as well! Faithless and Forgotten, part 2...no need to have played Part 1...never fear. Check out the Warhorn page for more info or come chat at me at NatCon this Fri/Sat/Sun...
dinketry Venture-Captain, New Zealand—Dunedin |
dinketry Venture-Captain, New Zealand—Dunedin |
2 people marked this as a favorite. |
I have risen from my slumber after 6.5yrs. Just call me Dinketry van Winkle.
Like many fellow gaming lodges, our little hub of fun and frivolity went largely dormant during the recent pandemic, but with the recent seismic shake-ups and the rise of the ORC, it is time to wake the dragon. Please have a look-see at our updated Warhorn page.
Additionally, might I introduce you to our new Discord channel - DAGS (Dunedin Adventure Goodtimes Shack). That's where I envision all the scheduling glory will take place.
Anyhow, see ya around. Here's to your natty 20s!
GM Dinketry |